RDD - Resilient Distributed Dataset.
Spark is build around the concept of an RDD.
Resilient Distributed Dataset (RDD) is an immutable collection of objects (or records) that can be operated on in parallel.
Resilient - data can be recreated on the fly in the event of a machine failure. Can be recreated from parent RDDs – and RDD keeps its lineage information.
Pasted in at this point: a data listing
+++
## Relaxed crystal structure (calculated, ±3 kJ/mol per atom)

### NaMn2Si3O9
Space group P1 (No. 1), 30 atoms in the conventional cell
Cell: a = 6.439 Å, b = 7.138 Å, c = 7.342 Å, α = 80.69 °, β = 87.51 °, γ = 88.65 °
Na ×1 at 0.6168 0.7239 0.5837
Na ×1 at 0.3758 0.2853 0.4092
Mn ×1 at 0.8593 0.4305 0.8529
Mn ×1 at 0.1549 0.6214 0.1187
Mn ×1 at 0.8655 0.9457 0.8318
Mn ×1 at 0.1248 0.0713 0.1579
Si ×1 at 0.6572 0.5928 0.2084
Si ×1 at 0.3493 0.4016 0.7768
Si ×1 at 0.6401 0.0285 0.2202
Si ×1 at 0.3568 0.9688 0.7945
Si ×1 at 0.8535 0.2579 0.4614
Si ×1 at 0.1413 0.7335 0.5423
O ×1 at 0.8899 0.2365 0.6818
O ×1 at 0.1055 0.7940 0.3260
O ×1 at 0.0608 0.2312 0.3363
O ×1 at 0.9389 0.7108 0.6800
O ×1 at 0.4355 0.5228 0.1761
O ×1 at 0.5759 0.4651 0.8181
O ×1 at 0.4145 0.1071 0.1616
O ×1 at 0.5705 0.8767 0.8570
O ×1 at 0.8426 0.5802 0.0526
O ×1 at 0.1514 0.4078 0.9217
O ×1 at 0.8359 0.0995 0.0775
O ×1 at 0.1661 0.9224 0.9520
O ×1 at 0.7425 0.4639 0.4007
O ×1 at 0.2835 0.5364 0.5816
O ×1 at 0.6881 0.0984 0.4195
O ×1 at 0.2884 0.8921 0.6081
O ×1 at 0.6483 0.8009 0.2709
O ×1 at 0.3665 0.1934 0.7205
Volume 166.3 Å³ per formula unit, formation energy -3968 kJ/mol

* * *

## Crystal structures (computed, from a machine-learned potential, ±0.05 eV/atom)

MgSi2
Space group P-1 (No. 2), 6 atoms in the conventional cell
Cell: a = 3.624 Å, b = 5.365 Å, c = 6.115 Å, α = 95.35 °, β = 106.86 °, γ = 107.30 °
Mg ×2; neighbours 6 Si at 2.79–3.03 Å, 3 Mg at 3.10–3.41 Å
Si ×2; neighbours 3 Si at 2.38–2.55 Å, 4 Mg at 2.79–2.92 Å
Si ×2; neighbours 4 Si at 2.38–2.55 Å, 2 Mg at 2.96–3.03 Å
Volume 53.3 Å³ per formula unit, formation energy 0.133 eV/atom

---

Mg7Si4
Space group Cm (No. 8), 44 atoms in the conventional cell
Cell: a = 32.003 Å, b = 4.213 Å, c = 6.458 Å, β = 97.60 °
Mg ×2; neighbours 4 Si at 2.78–2.84 Å, 8 Mg at 3.00–3.38 Å
Mg ×2; neighbours 5 Si at 2.68–2.93 Å, 4 Mg at 3.12–3.33 Å
Mg ×2; neighbours 2 Si at 2.70 Å, 9 Mg at 3.00–3.33 Å
Mg ×2; neighbours 5 Si at 2.66–2.82 Å, 6 Mg at 3.09–3.33 Å
Mg ×2; neighbours 3 Si at 2.75–2.86 Å, 8 Mg at 3.17–3.38 Å
Mg ×2; neighbours 6 Si at 2.93–3.00 Å, 6 Mg at 3.25–3.41 Å
Mg ×2; neighbours 6 Si at 2.80–3.11 Å, 7 Mg at 3.01–3.39 Å
Mg ×2; neighbours 3 Si at 2.81–2.88 Å, 8 Mg at 3.09–3.39 Å
Mg ×2; neighbours 2 Si at 2.83–2.86 Å, 10 Mg at 3.00–3.40 Å
Mg ×2; neighbours 2 Si at 2.72–2.74 Å, 10 Mg at 2.99–3.29 Å
Mg ×2; neighbours 6 Si at 2.81–3.11 Å, 7 Mg at 2.99–3.35 Å
Mg ×2; neighbours 6 Si at 2.95–3.02 Å, 7 Mg at 3.25–3.40 Å
Mg ×2; neighbours 2 Si at 2.64–2.74 Å, 10 Mg at 3.01–3.35 Å
Mg ×2; neighbours 1 Si at 2.84 Å, 10 Mg at 3.00–3.41 Å
Si ×2; neighbours 3 Si at 2.55–2.57 Å, 7 Mg at 2.74–3.10 Å
Si ×2; neighbours 1 Si at 2.50 Å, 8 Mg at 2.72–2.93 Å
Si ×2; neighbours 2 Si at 2.53 Å, 5 Mg at 2.66–2.81 Å
Si ×2; neighbours 3 Si at 2.54–2.57 Å, 7 Mg at 2.74–3.10 Å
Si ×2; neighbours 3 Si at 2.55–2.57 Å, 7 Mg at 2.81–3.11 Å
Si ×2; neighbours 3 Si at 2.50–2.53 Å, 4 Mg at 2.84–2.91 Å
Si ×2; neighbours 8 Mg at 2.64–2.88 Å
Si ×2; neighbours 3 Si at 2.54–2.57 Å, 7 Mg at 2.80–3.11 Å
Volume 215.8 Å³ per formula unit, formation energy 0.080 eV/atom

---

Mg9Si5
Space group P1 (No. 1), 28 atoms in the conventional cell
Cell: a = 6.703 Å, b = 7.370 Å, c = 13.062 Å, α = 94.20 °, β = 90.34 °, γ = 115.76 °
Mg ×1; neighbours 4 Si at 2.71–2.82 Å, 5 Mg at 3.08–3.46 Å
Mg ×1; neighbours 4 Si at 2.69–3.02 Å, 6 Mg at 3.00–3.46 Å
Mg ×1; neighbours 3 Si at 2.59–2.73 Å, 5 Mg at 3.17–3.45 Å
Mg ×1; neighbours 4 Si at 2.69–2.88 Å, 6 Mg at 2.95–3.46 Å
+++
The piece goes on here.
Distributed because - operations can happen in parallel on multiple machines working on blocks of data allowing Spark to scale very easily as data and machine network size grows.
Dataset - A set of data that can be accessed.
Each RDD is composed of one, or more, partitions. The user can control the number of partitions, by increasing partitions, the user increase the parallelism.
RDD’s are not persistent objects by default. They are a set of instructions on how to transform data. The only time an RDD ever physically exists is when the data is cached into memory.
For HDFS files, the RDD partitions will be aligned with the file’s blocks thus leveraging the same kind of parallelism that Hadoop is famous for.
Reference: https://www2.eecs.berkeley.edu/Pubs/TechRpts/2011/EECS-2011-82.pdf
Working with RDD
RDDs have the following two types of operations:
- Transformations - The RDD is transformed into a new RDD.
- Actions - An action is performed on the RDD and the result is returned to the application or saved somewhere.
Spark rdd functions are transformations and actions both. Transformation is function that changes rdd data and Action is a function that doesn't change the data but gives an output.
For example : map, filter, union etc are all transformation as they help in changing the existing data. reduce, collect, count are all action as they give output and not change data. for more info visit Spark and Jacek
Transformations are lazy: they do not compute until an action is performed. This is an important concept of Spark. Spark likes to do the least amount of work possible and will only process data when it is forced too.
RDD Persist Options
Although by default RDD is stored in-memory. However, if your data is too large to fit into your RAM, then accordingly you can change the settings to also use the disk only if necessary. Although note that the very purpose of Spark is defeated if you use the disk option as disk I/O are slow
Number count problem
data = [5,12,-4,7,20]
distData = sc.parallelize(data) # create an RDD from local data
distData.reduce(lambda a, b: a+b) # perform reduce action on RDD
# Should output a result of 40
# Should output a result of 5
The reduce() action aggregates elements of an RDD using a defined function. The reducing logically happens over and over with only two of the RDD elements at a time. Once those two have been reduced, then the result will be part of another logical reduce step until all elements have been accounted for. This concept of having multiple passes on the reduce phase is similar to the Java MapReduce API's Combiner. The function used by the reduce should be both commutative and associative. For example, a+b = b+a. And a+(b+c) = (a+b)+c.
Other useful spark actions
- first() returns the first element in the RDD
- take() returns the first n elements of the RDD
- collect() returns all the elements in the RDD
- saveAsTextFile() writes the RDD to a file
Dataset:[5, 12, -4 , 7, 20]
# output 5
# output [5, 12, -4]
Note on Functional Programming
Spark uses functional programming which allows the user to process data in parallel. Functional programming is a paradigm shift from object-oriented programing and the following are some of its architectural tenants:
- Programs are built on functions instead of objects
- Mutation is forbidden – all variables are final
- Functions have input and output only – no state or side effects
- Passing functions as input to other functions
- Anonymous functions – undefined functions passed inline
Lazy Evaluation
Spark transformation operations create new RDDs from existing ones. Transformations are lazy and processing does not occur until an action is called on the RDD, or a subsequent RDD. Transformation creates a recipe, or lineage, that Spark uses to process the data. Spark will pipeline data through these transformations.
map() transformation
The map() transformation applies a function to each element of an RDD. It takes a one input to one output approach.
rdd = sc.parallelize([1, 2, 3, 4, 5])
rdd.map(lambda x: x*2+1).collect()
# output --> [3, 5, 7, 9, 11]
flat_map() transformation
flatMap() applies a function to each element of the RDD and returns a collection. The main difference between map() and flatMap() are the outputs. This transformation takes a one input to many output approach.
rdd = sc.parallelize([1, 2, 3, 4, 5])
rdd.map(lambda x: [x, x*2]).collect()
# output -> [(1,2), (2, 4), (3,6), (4,8), (5,10)]
rdd.flatMap(lambda x: [x, x*2]).collect()
# output -> [1, 2, 2, 4, 3, 6, 4, 8, 5, 10]
Key Value Pair (KVP)
Pair RDDs are a different type of RDD than previously discussed. A Pair RDD, or Key Value Pair (KVP) RDD, is an RDD whose elements comprise a pair of – key and value. Pair RDDs are very useful for many applications. We can create KVPs then allow group operations to occur based on the key. Examples of these operations include join(), groupByKey() and reduceByKey().
Word Count Program in PySpark
text_file = sc.textFile("hdfs:///….test/inputfile.txt") // text_file is an RDD and each element of the RDD is one line of the file
counts = text_file.flatMap(lambda line: line.split(" ")) \ //flatMap returns every word (separated by a space) in the line as an Array
.map(lambda word: (word, 1)) \ //map each word to a value of 1 so they can be summed
.reduceByKey(lambda a, b: a + b) // gets a dataset of the count of every unique word by aggregating all the 1's written in map step